Shear Pins
A pair of replacement a uger shearpins and bowtie cotterpins have
beenincludedwith your snowthrower. Thereare holesprovidedin the
plasticdash panelfor convenientstorageof the shearpins.Pushthe
The page is interrupted here by numbers from a calculation:
/*
Relaxed crystal structures (calculated, machine-learned potential, ±0.03 eV per atom)

Rb3AsF6
Space group Fm-3m (No. 225), 40 atoms in the conventional cell
Cell: a = 9.253 Å
Rb ×8 at 0.7500 0.2500 0.2500; neighbours 12 F at 3.28 Å
Rb ×4 at 0.0000 0.5000 0.0000; neighbours 6 F at 2.59 Å
As ×4 at 0.5000 0.5000 0.0000; neighbours 6 F at 2.03 Å
F ×24 at 0.7197 0.5000 0.0000; neighbours 1 As at 2.03 Å, 5 Rb at 2.59–3.28 Å
Volume 198.1 Å³ per formula unit, formation energy -25.89 eV per formula unit
Same arrangement of atoms: Cs3FeF6, Rb3TmCl6, Rb3AsCl6, Rb3TbCl6

---

Li3Co2FeO6
Space group C2/m (No. 12), 24 atoms in the conventional cell
Cell: a = 12.506 Å, b = 2.844 Å, c = 5.740 Å, β = 104.37 °
Li ×4 at 0.8299 0.5000 0.6681; neighbours 6 O at 1.99–2.14 Å
Li ×2 at 0.0000 0.0000 0.0000; neighbours 6 O at 2.05–2.13 Å
Fe ×2 at 0.0000 0.0000 0.5000; neighbours 6 O at 2.00 Å
Co ×4 at 0.8323 0.5000 0.1636; neighbours 6 O at 1.90–1.95 Å
O ×4 at 0.8342 0.0000 0.3928; neighbours 2 Co at 1.93 Å, 3 Li at 1.99–2.14 Å, 1 Fe at 2.01 Å
O ×4 at 0.5067 0.0000 0.7475; neighbours 1 Co at 1.95 Å, 2 Fe at 2.00 Å, 3 Li at 2.05–2.14 Å
O ×4 at 0.6756 0.5000 0.0640; neighbours 3 Co at 1.90–1.92 Å, 3 Li at 2.11–2.13 Å
Volume 98.9 Å³ per formula unit, formation energy -21.79 eV per formula unit

* * *

# Crystal structures of MnC2O6 (computed, machine-learned potential, ±6 kJ/mol)

1) P2_1/c, 107.0 Å³ per formula unit, energy above the lowest 53.1 kJ/mol
   Mn: 6 O at 1.88–1.94 Å, 2 C at 2.32 Å
   C: 3 O at 1.27–1.29 Å, 1 Mn at 2.32 Å
   O: 1 C at 1.27–1.29 Å, 1 Mn at 1.88–1.94 Å
2) Fddd, 98.4 Å³ per formula unit, energy above the lowest 424.7 kJ/mol
   Mn: 6 O at 1.66–1.97 Å
   C: 2 O at 1.25 Å, 1 C at 1.52 Å
   O: 0 to 1 C at 1.25 Å, 1 Mn at 1.66–1.97 Å
3) R-3, 89.3 Å³ per formula unit, energy above the lowest 0.0 kJ/mol
   Mn: 6 O at 1.89 Å
   C: 3 O at 1.28 Å
   O: 1 C at 1.28 Å, 1 Mn at 1.89 Å
4) C2/c, 115.3 Å³ per formula unit, energy above the lowest 59.6 kJ/mol
   Mn: 4 O at 1.78 Å
   C: 2 O at 1.16 Å
   O: 0 to 1 C at 1.16 Å, 0 to 2 Mn at 1.78 Å
5) P-1, 98.5 Å³ per formula unit, energy above the lowest 34.7 kJ/mol
   Mn: 6 O at 1.86–1.92 Å, 0 to 2 C at 2.27–2.29 Å
   C: 3 O at 1.26–1.29 Å, 0 to 1 Mn at 2.27–2.29 Å
   O: 1 C at 1.26–1.29 Å, 1 Mn at 1.86–1.92 Å
6) P2_12_12_1, 127.2 Å³ per formula unit, energy above the lowest 259.9 kJ/mol
   Mn: 5 O at 2.05–2.20 Å
   C: 2 O at 1.23–1.28 Å, 1 C at 1.55 Å
   O: 0 to 1 C at 1.23–1.28 Å, 0 to 2 Mn at 2.05–2.20 Å, 0 to 1 O at 1.21 Å

---

# Crystal structures of MnC8N6 (±2 kcal/mol)

A) P-1, 258.9 Å³ per formula unit, energy above the lowest 9.7 kcal/mol; a = 5.046 Å, b = 7.694 Å, c = 7.697 Å, α = 60.0 °, β = 89.5 °, γ = 89.8 °
   Mn (0.500, 0.000, 0.500): 6 N at 2.22 Å
   C (0.769, 0.334, 0.833): 3 C at 1.40 Å
   C (0.749, 0.229, 0.728): 1 N at 1.16 Å, 1 C at 1.40 Å
   C (0.752, 0.229, 0.043): 1 N at 1.16 Å, 1 C at 1.40 Å
   C (0.751, 0.543, 0.728): 1 N at 1.16 Å, 1 C at 1.40 Å
   N (0.729, 0.142, 0.641): 1 C at 1.16 Å, 1 Mn at 2.22 Å
   N (0.734, 0.142, 0.216): 1 C at 1.16 Å, 1 Mn at 2.22 Å
   N (0.731, 0.717, 0.641): 1 C at 1.16 Å, 1 Mn at 2.22 Å

B) Pmna, 217.4 Å³ per formula unit, energy above the lowest 0.0 kcal/mol; a = 7.679 Å, b = 5.368 Å, c = 10.549 Å
   Mn (0.000, 0.000, 0.000): 6 N at 2.21–2.24 Å
   C (0.500, 0.612, 0.248): 1 N at 1.16 Å, 1 C at 1.40 Å
   C (0.500, 0.419, 0.158): 3 C at 1.40 Å
   C (0.656, 0.314, 0.116): 1 N at 1.16 Å, 1 C at 1.40 Å
*/
-- end --
pinsthroughthe holesin thedash paneland securewith the bow-tie
cotter pins.See Fig.8.
Tire Pressure
Underany circumstance do notexceedmanufacturer's recom-
mendedpsi. Equaltire pressureshouldbe maintainedat all times.
Excessivepressurewhen seatingbeadsmay causetire/rim
assemblyto burst with forcesufficientto cause seriousinjury.Refer
to sidewallof tire for recommended pressure.
The tires can be over-inflated for shippingpurposes.Checkthe tire
pressurebeforeoperatingthe snowthrower. Referto the tire sidewall
for rnanufactures's recommended psiand deflate(or inflate)thetires
as necessary.
NOTE:Equaltirepressureisto be maintained at all timesfor perfor-
Fuel Recommendations
Useautomotivegasoline(unleadedor low leadedto minimizecombus-
tion chamberdeposits)with a minimumof 87 octane.Gasolinewith
up to 10%ethanolor 15%MTBE(MethylTertiaryButyl Ether)can be
used.Neverusean oil/gasolinemixtureor dirty gasoline.Avoidgetting
dirt, dust,or waterin the fuel tank.DO NOTuse E85 gasoline.
Refuelin a well-ventilated area with the enginestopped.
Donot smokeor allowflamesor sparksin thearea
wherethe engineis rdueled or wheregasolineis
Donot overfillthe fueltank. After refueling,makesure
the tank cap is closed properlyand securely.
Be carefulnot to spillfuel whenrefueling.Spilledfuel
or fuelvapor mayignite. If any fuelis spilled,makesure
the area is dry beforestartingthe engine.
Avoidrepeated or prolonged contactwith skinor breath-
ing of vapor.
Useextremecare whenhandlinggasoline.Gasolineis extremely
flammableand the vaporsare explosive. Neverfuel themachine
indoorsor while theengine is hotor running.Extinguishcigarettes,
cigars,pipesand other sourcesof ignition.
Alwayskeephandsand feet clear of equipmentmovingparts.Do not
usea pressurizedstartingfluid. Vaporsare flammable.
Cleanaroundfuel fill beforeremoving cap to fuel.
Fuel Level Indicator
Top View
A fuel levelindicatoris locatedin the fueltank. Fill tank untilfuel
reachesthe fuel levelindictor,Figure9. Be carefulnot to overfill.
Oil Level
The engineis shippedwithoil in theengine.Youmust, however,
checkthe oil levelpriorto operatingthe snow thrower.Runningthe
enginewith insufficientoil cancause seriousengine damageand
void theengine warranty.
Someengineswill havea quarter-turn oil fill/dipstickcap,others may
havea threadedoil fill/dipstickcap. Followthe instructionsnext that
applyto your enginemodel.